
De Maeseneer, Rita, Logie, Ilse (eds.) (con la colaboracion de Ana Maria Moreno Bruna). El canon en la narrativa contemporanea del Caribe y del Cono Sur. Droz: Genève: Romanica Gandensia XLVI, 2014.

In this edition 16 scholars specialized in Caribbean, Argentinian and Chilean literature tackle issues related to canon and canon formation: relativism of canon, mechanisms of consecration, the impact of the market , the definition of literary 'qualilty' and cultural values, the relation with the 'pantheon', the importance of place and time in the cultural battlefield, the relation with the World Republic of Letters. Special attention is devoted to the role of anthologies in canon formation.

De Maeseneer, Rita. Devorando a lo cubano. Una aproximación gastrocrítica a textos relacionados con el siglo XIX y el Período Especial. Madrid y Frankfurt am Main: Iberoamericana-Vervuert, 2012.

Devorando a lo cubano offers a “gastrocritical” approach examining various works from the 19th century and the Special Period in Cuba. For the 19th century, Rita De Maeseneer establishes a dialogue based on racial, social, proto-identitarian and meta-literary approaches taking as a starting point the culinary references from Cecilia Valdés by Cirilo Villaverde, La Havane by la Condesa de Merlin, Fredrika Bremer’s travelers’ tales and Cimarrón by Miguel Barnet. Furthermore, De Maeseneer approaches the Special Period from the esthetic of the absence, present in the novels of Leonardo Padura Fuentes, Zoé Valdés, Daína Chaviano, Pedro Juan Gutiérrez, Karla Suárez, Ena Lucía Portela, Robert Arellano and Ronaldo Menéndez. As a conclusion, the book provides a reflection on the essay of Antonio José Ponte Las comidas profundas. Textual analyses as well as film references from the post-soviet period.are accompanied by illustrations of labels and lithographs from the 19th century. 


De Maeseneer, Rita. Seis ensayos sobre narrativa dominicana contemporánea. Santo Domingo, Banco Central, 2011.

The six essays focus on some recurrent topics in contemporary Dominican literature. The author examines first the failures and assets of the narrative on (neo)trujillato. Then she offers some key aspects to read with a different approach the novel Sólo cenizas hallarás (bolero), by Pedro Vergés. She analyzes Junot Díaz’s The Brief Wondrous Life of Oscar Wao as an oblique and direct approach to authoritarian structures such as the trujillato. The urban chronotopes are questionned in the contemporary chronicles by Aurora Arias. She addresses also the multilayered short novels by Rita Indiana Hernández. Finally, she compares two Caribbean texts on the same topic, boatpeople, as evoked by Dominican writer José Alcántara Almánzar y and Puerto Rican author Mayra Santos-Febres.  

De Maeseneer Rita, Collard, Patrick (eds.). Saberes y sabores en México y el Caribe. Amsterdam : Rodopi, 2010.- 356 p. (Foro Hispánico ; 39)

Saberes y sabores en México y el Caribe is one of the results of the research project called “Los contextos culinarios en la literatura del Caribe hispano y de México del siglo XVI al siglo XX”. It offers, from a “gastrocritical” approach, an analysis of texts from different periods for the two considered areas. Fourteen specialists comment on the various culinary connotations present in the work of Bernal Díaz del Castillo, Sor Juana, José Tomás de Cuéllar, Martín Luis Guzmán, Sandra Cisneros and Sara Sefchovich, specialized in Mexico. Some of the researched  writers for the Caribbean area are Pedro Mártir de Anglería, Frederika Bremer, Leonardo Padura Fuentes, Edgardo Rodríguez Juliá and Nancy Alonso.  The contributions were made by Adolfo Castañón, Kim Huyge, Eugenia Houvenaghel, Catherine Raffi-Beroud, Carmen de Mora, Diana Castilleja, An Van Hecke, José Guerrero, Rita De Maeseneer, Efraín Barradas, René Vázquez Díaz, Elzbieta Sklodowska, Jacques Joset and Patrick Collard.. The present edition shows the richness of interpretation of what Alejo Carpentier called culinary contexts.

De Maeseneer, Rita, Mercado Rodríguez, Salvador. Ocho veces Luis Rafael Sánchez. Madrid, Verbum, 2008.

In Ocho veces Luis Rafael Sánchez, both authors have contributed with four essays each. Their work focuses on La guaracha del Macho Camacho and La importancia de llamarse Daniel Santos. It is a compilation of innovative studies about the problematic relationship between the author and the canonical and foundational texts of the “lettered city”, the dialogue with (post) modern theories and with mythologies in the sense of Barthes, the clash between music and words and  Caribbeanness . The authors’ different backgrounds have enriched the variety of approaches, interconnecting and merging their views. Their essays illustrate the richness of Sánchez’s narrative prose and invite to reconsider important topics of the Caribbean and Latin American literature. They also broaden and give more complexity to the image of Luis Rafael Sánchez, sometimes excessively associated to orality and popular culture. 

De Maeseneer, Rita. Encuentro con la narrativa dominicana contemporánea. Madrid : Iberoamericana, 2006.

The author studies frequent approaches in Latin American contemporary narrative comparing Dominican writers’ texts and texts from authors outside the island. She approaches the Trujillato in the work of Efraím Castillo, Pedro Peix and Mario Vargas Llosa. She addresses  the Massacre of 1937 comparing Freddy Prestol Castillo’s and Edwidge Danticat’s novels. She links the urban dimension of Rita Indiana Hernández’s novels with the X Generation  while she approaches the Dominican migration to Puerto Rico through the texts of José Alcántara Almánzar, Ana Lydia Vega and Magali García Ramis. Furthermore, the author relates  Pedro Vergés’s use of bolero to other Caribbean authors . The aim is to  promote and to make known the emerging contemporary Dominican narrative.

De Maeseneer Rita, Van Hecke An (eds.). El artista caribeño como guerrero de lo imaginario. Madrid : Iberoamericana, 2004.

Could the contemporary artist of the Caribbean who faces situations of discrimination and oppression be called an “imaginary warrior”? Is it still possible to underscore the rebelliousness of the artists? The idea of the “imaginary warrior” has inspired Mayra Santos-Febres, Denis Henriquez and René Vásquez Díaz  to reflect on their work.  This paradoxical and multilayered concept has been the starting point for experts in visual arts as well as in literature to reveal the “warrior” strategies used by authors such as Luis Rafael Sánchez, Ana Lydia Vega or Reinaldo Arenas.

-- calculated results --
+++
Crystal structure (calculated, ±0.03 eV per atom)

Zr2TeBr12
Space group P2_1/c (No. 14), 60 atoms in the conventional cell
Cell: a = 6.665 Å, b = 15.382 Å, c = 19.034 Å, β = 97.82 °
Zr ×4 at 0.8191 0.8059 0.6742; neighbours 6 Br at 2.47–2.80 Å
Zr ×4 at 0.7410 0.6816 0.9799; neighbours 6 Br at 2.47–2.81 Å
Te ×4 at 0.6589 0.9576 0.8412; neighbours 5 Br at 2.47–3.07 Å
Br ×4 at 0.3785 0.5561 0.4136; neighbours 1 Te at 2.48 Å
Br ×4 at 0.8596 0.4345 0.4186; neighbours 1 Te at 2.49 Å
Br ×4 at 0.4903 0.4366 0.2552; neighbours 1 Te at 2.47 Å
Br ×4 at 0.5017 0.8116 0.7380; neighbours 1 Zr at 2.58 Å, 1 Te at 3.07 Å
Br ×4 at 0.9999 0.6901 0.7470; neighbours 1 Zr at 2.47 Å
Br ×4 at 0.9864 0.9372 0.7432; neighbours 1 Zr at 2.58 Å, 1 Te at 3.07 Å
Br ×4 at 0.6279 0.6969 0.5779; neighbours 2 Zr at 2.68–2.81 Å
Br ×4 at 0.0865 0.8154 0.5821; neighbours 2 Zr at 2.67–2.81 Å
Br ×4 at 0.6214 0.9252 0.5773; neighbours 2 Zr at 2.68–2.80 Å
Br ×4 at 0.9142 0.6871 0.4271; neighbours 1 Zr at 2.60 Å
Br ×4 at 0.8919 0.9340 0.4140; neighbours 1 Zr at 2.47 Å
Br ×4 at 0.4021 0.8081 0.4090; neighbours 1 Zr at 2.47 Å
Volume 483.3 Å³ per formula unit, formation energy -17.32 eV per formula unit


Relaxed crystal structures (calculated, ±0.04 eV/atom)

### TmWClO4
Space group C2/m (No. 12), 28 atoms in the conventional cell
Cell: a = 10.130 Å, b = 7.184 Å, c = 6.794 Å, β = 107.46 °
Tm ×4 at 0.2790 0.0000 0.3867; neighbours 6 O at 2.25–2.59 Å, 2 Cl at 2.67–2.71 Å
W ×4 at 0.1368 0.0000 0.7674; neighbours 4 O at 1.75–1.79 Å
Cl ×4 at 0.5103 0.0000 0.2648; neighbours 2 Tm at 2.67–2.71 Å
O ×4 at 0.0458 0.0000 0.3054; neighbours 1 W at 1.77 Å, 1 Tm at 2.26 Å
O ×8 at 0.7988 0.8079 0.3451; neighbours 1 W at 1.79 Å, 2 Tm at 2.25–2.59 Å
O ×4 at 0.2038 0.0000 0.0370; neighbours 1 W at 1.75 Å, 1 Tm at 2.27 Å
Volume 117.9 Å³ per formula unit, formation energy −2.775 eV/atom

---

### TmWClO4
Space group P-1 (No. 2), 14 atoms in the conventional cell
Cell: a = 5.946 Å, b = 6.468 Å, c = 6.851 Å, α = 74.25 °, β = 77.08 °, γ = 70.91 °
Tm ×2 at 0.2360 0.2042 0.8732; neighbours 6 O at 2.24–3.14 Å, 2 Cl at 2.69 Å
W ×2 at 0.3791 0.3553 0.2657; neighbours 4 O at 1.76–1.81 Å
Cl ×2 at 0.0023 0.0278 0.2322; neighbours 2 Tm at 2.69 Å
O ×2 at 0.3486 0.2557 0.5327; neighbours 1 W at 1.76 Å, 1 Tm at 2.24 Å
O ×2 at 0.4237 0.4744 0.8074; neighbours 1 W at 1.77 Å, 1 Tm at 2.26 Å
O ×2 at 0.9050 0.4869 0.8092; neighbours 1 W at 1.77 Å, 2 Tm at 2.24–3.14 Å
O ×2 at 0.4796 0.1267 0.1321; neighbours 1 W at 1.81 Å, 2 Tm at 2.26–2.38 Å
Volume 118.5 Å³ per formula unit, formation energy −2.776 eV/atom

---

### UCl2O3
Space group P-1 (No. 2), 12 atoms in the conventional cell
Cell: a = 6.138 Å, b = 6.280 Å, c = 6.614 Å, α = 84.06 °, β = 68.11 °, γ = 89.79 °
U ×2 at 0.3250 0.1965 0.1624; neighbours 4 O at 1.76–2.52 Å, 4 Cl at 2.73–3.45 Å
Cl ×2 at 0.9855 0.8259 0.2794; neighbours 1 O at 1.65 Å, 2 U at 2.97–3.45 Å
Cl ×2 at 0.5021 0.4341 0.7596; neighbours 2 U at 2.73–2.75 Å
O ×2 at 0.0544 0.3179 0.2059; neighbours 1 U at 1.76 Å
O ×2 at 0.6089 0.0730 0.1096; neighbours 2 U at 1.83–2.52 Å
O ×2 at 0.2372 0.1070 0.5077; neighbours 1 Cl at 1.65 Å, 1 U at 2.15 Å
Volume 117.6 Å³ per formula unit, formation energy −2.044 eV/atom

---

### U5ClO12
Space group Pmma (No. 51), 36 atoms in the conventional cell
Cell: a = 19.574 Å, b = 4.128 Å, c = 7.095 Å
U ×4 at 0.3545 0.0000 0.2087; neighbours 6 O at 2.06–2.26 Å, 1 Cl at 3.21 Å
U ×4 at 0.9302 0.0000 0.3340; neighbours 6 O at 2.06–2.33 Å, 1 Cl at 2.74 Å
+++

Collard Patrick, De Maeseneer Rita (eds.). Murales, figuras, fronteras : narrativa e historia en el Caribe y Centroamérica. Frankfurt am Main : Vervuert, 2003.

Is it still relevant in Central America and the Caribbean  to talk about the “New historical novel” as Seymour Menton defined it? In the present work, fourteen renowned experts analyze the historical approach  made by authors of this region. Their main objectives are: the consolidation of the idea of a nation in countries sometimes too dependent on “external” influences, the revision of some historical leading figures and the redefinition of the historical novel’s genre by experimenting with new sub-genres. By transforming traditional historical genres, authors such as Francisco Herrera Luque, Julio Escoto, Sergio Ramírez, Antonio Benítez Rojo, Olga Nolla, Marcio Veloz Maggliolo and Gabriel García Márquez continue to insert fiction in history as well as history in fiction.

De Maeseneer, Rita. El festín de Alejo Carpentier. Una lectura culinario-intertextualGenève: Droz. 2003.

Having explored the literary critical relevance of what she has coined ‘gastrocriticism’, Rita De Maeseneer studies the multiple implications of the culinary references in the oeuvre of Alejo Carpentier. In addition, she proposes a detailed analysis of literary intertextuality (a metaphoric way of eating) in “El camino de Santiago” and “La consagración de la primavera”. These apparently opposite approaches (“Low” vs. “High” culture) illustrate the paradoxes in Alejo Carpentier’s poetics.